Nodejs: downloading and transforming large data from mongodb - node.js

I use Node JS. (Sails JS framework, but that's less important).
Download a CSV file that includes data transformed from MongoDB.
That's the scenario of the server on a response to a large data download request
Read data from MongoDB.
Transform the data format (to CSV).
Send the data to response. (Download).
So, the user is expected to download this large data to their browser.
I'm not sure what would be the best way to handle such request.

MongoDB has built-in support for streaming and Node.js clients can provide a readable stream for the cursor. All HTTP response objects also provide a way to stream the response body through a series of writes or you can pipe to a socket when using WebSockets. Most of the work will be offloaded to the MongoDB server and Node.js was developed for exactly these kinds of requirements.
If you're going to use HTTP on the client side, you can use fetch() and stream the response body into memory. Here is an excellent article that shows how to efficiently process a response for large a CSV file:
const res = await fetch('/big-data.csv')
const csvStream = response.body
.pipeThrough(new TextDecoder())
.pipeThrough(new CSVDecoder())
for (;;) {
const {row, done} = await
if (done) break
Don't forget that both the server and client support encoded content, so make sure you compress the responses to further improve I/O.

It is always a good idea to post some code of what you have tried so far.
First, you would have to retrieve the data from MongoDB using something like mongoose or Waterline if you are using SailsJS
Secondly you can use a library like csv to convert the data to a csv file.
Once you have created the file you can return the file to the user using the sails response like so:


node.js - download files and content from DB to client

I want to send to the client in the same request files from the dir and some content from the DB.
DB query -
const derivatives = await Derivative.findAll();
Here is the res -
data: => ({
Here is the download -
const fileName = => name.wex);
res.status(200).download(__dirname, `/assets/${fileName}`);
How can I add that to my response?
HTTP lets you specify a "content disposition" to indicate whether a response should be treated as a download, but doesn't support sending downloads arbitrarily, it has to be a response to a request. You can't have part of a response be a download and part be not, for a single request.
So if you need a file to be downloaded, and some JSON used to display some UI, you need to handle that in the client somehow. Either:
The client sends a request, and server returns JSON containing a URL for the download as well as the other data you wanted to send, and then the client requests a download of the URL through JavaScript
The client sends two requests, one for the download and one for the other data; this may complicate things on the server if you need to associate the two requests (want to do a database lookup only once for instance), but is simplest on the client.
The client sends a request, and the server returns a response containing the JSON data and the file data, packed in some way (the file data could be inside the JSON but that would be inefficient), and it's unpacked on the client (using JavaScript) and the client then constructs a Blob URL to "download" (in this case the data is already downloaded, so this just entails saving a file)
There are any number of ways you might pack the file and JSON data together, which is what /u/Quentin was alluding to. Sending both as one response may be better for performance, but you probably don't need to.

FormData throws Network Error All the time

(numbers from a calculation from elsewhere)
+++
Torsional profiles of C#C/C(C)=C/OC(F)(F)F, computed (gas phase, the rest relaxed at each angle, atoms numbered as in the SMILES, hydrogens last, ±0.4 kJ/mol):

C5-O6-C7-F8 angle (degrees)	energy (kJ/mol)
-165	1.8
-150	5.9
-135	9.6
-120	10.9
-105	9.3
-90	5.5
-75	1.7
-60	0.0
-45	1.8
-30	5.8
-15	9.5
0	10.9
15	9.5
30	5.8
45	1.8
60	0.0
75	1.7
90	5.5
105	9.3
120	10.9
135	9.6
150	5.9
165	1.8
180	0.0


A relaxed molecule: calculated positions (pm); atoms in the order of the SMILES, hydrogens last

CC(=O)C/C=C\CCF

Bonds of each atom but hydrogen, with their lengths:
C1: C2 150.6, H10 108.4, H11 109.1, H12 109.0
C2: C1 150.6, O3 121.1, C4 151.9
O3: C2 121.1
C4: C2 151.9, C5 151.0, H13 108.7, H14 109.0
C5: C4 151.0, C6 133.6, H15 108.2
C6: C5 133.6, C7 149.7, H16 108.4
C7: C6 149.7, C8 151.4, H17 109.0, H18 109.2
C8: C7 151.4, F9 139.3, H19 108.8, H20 109.0
F9: C8 139.3

Double bonds: C2=O3, C5=C6

Angles: C1–C2–O3 122°, C1–C2–C4 117°, O3–C2–C4 121°, C2–C4–C5 109°, C4–C5–C6 125°, C5–C6–C7 126°, C6–C7–C8 112°, C7–C8–F9 110°

atom  x (pm)  y (pm)  z (pm)
C1    -205.6  110.5   -145.9
C2    -163.9  29.8    -25.8
O3    -170.2  73.8    86.9
C4    -108.8  -109.1  -53.1
C5    33.7    -97.7   -101.6
C6    139.2   -75.7   -22.6
C7    135.3   -58.6   126.1
C8    171.0   82.5    167.7
F9    301.3   111.5   128.0
H10   -228.8  212.3   -116.6
H11   -293.2  64.3    -191.6
H12   -126.1  110.1   -220.5
H13   -115.0  -166.0  39.3
H14   -169.5  -158.5  -128.9
H15   49.9    -104.8  -208.3
H16   236.8   -67.1   -68.9
H17   35.9    -79.4   165.7
H18   205.9   -127.2  173.3
H19   105.2   155.4   120.8
H20   166.5   93.9    276.0


Bonds broken and formed, computed (gas phase, 298.15 K, bond dissociation enthalpies in kJ/mol, ±3 kJ/mol):

CC(=O)Nc1cc(OC(=O)c2ccccn2)ccn1 + methane (C) -> ethane (CC) + O=CNc1cc(OC(=O)c2ccccn2)ccn1
Broken: C-C in CC(=O)Nc1cc(OC(=O)c2ccccn2)ccn1 371, C-H in methane (C) 438
Formed: C-C in ethane (CC) 377, C-H in O=CNc1cc(OC(=O)c2ccccn2)ccn1 394
ΔH = 809 - 771 = 38 kJ/mol

CC(=O)Nc1ccc(CN)c(C(N)=O)c1 + water (O) -> NCO + CC(=O)Nc1cccc(C(N)=O)c1
Broken: C-C in CC(=O)Nc1ccc(CN)c(C(N)=O)c1 404, O-H in water (O) 496
Formed: C-O in NCO 387, C-H in CC(=O)Nc1cccc(C(N)=O)c1 467
ΔH = 900 - 854 = 46 kJ/mol
+++
-- end --

I am trying to upload a file to my NodeJs Server from My Mobile ReactNative App.
I tried to use FormData with Axios post but it is resulting in a NetworkError. Logging the FormData object before sending it gives me an object with an Array _parts that contains Arrays of my fields.
Also when I console.log the prototypes of FormData I only get two methods that I can use, which are append and getParts. I can't use any method that does exist in the documentation like getHeaders or getBoundary
Now If I want to make a file upload without using FormData, Should I send a fileStream of the picture I want to upload or just send the uri of the picture? I am using multer to capture the Files in my server.
What was causing the Network Error is me using a nested object inside dataForm.
//Other code onTop
const {location, ...other} = payload;
form.append("location", JSON.stringify(location));
I hope this might help someone.
Also Files Are Blobs, basically a readabaleStream. Read More About it Here

Return file from GraphQL resolve

I am currently working on an application with the current tech stack:
I have succeeded in uploading files to the server using GraphQL, what I am stuck with is how to implement the 'download' feature. With a normal RESTApi endpoint I can use and it works. How do I do this with GraphQL since I don't want to use REST.
Or is there any other standard to go by in this scenario?
GraphQL uses JSON format, which represents as text format, not as binary.
If you don't want download files with REST, then you should:
Encode your file content into base64 string in the back end. Related question
Send this string as part of query response.
Save encoded base64 string as a file in the front end. Related question
But right architecture design is add a file link in the GraphQL response and use browser for downloading/rendering the file.
It's better to send a hashed & temporary link to download it
Save the file and hash the name on your static server (to limit access to other users)
The file should be temporary and should expire in a short time
Send the link of the file in response to API

How to receive a zip file in koa server

Unrelated to the article above, numbers from a calculation:
+++
Proton affinities, calculated (gas phase, 298.15 K, ±0.02 eV):

**N#Cc1ccc(C2CC2)cc1 ((4-cyanophenyl)cyclopropane)**

ion formed,atom,proton affinity (eV)
[NH+]#Cc1ccc(C2CC2)cc1,N,8.633

**CNc1cccc(OCC(F)(F)F)c1**

ion formed,atom,proton affinity (eV)
C[NH2+]c1cccc(OCC(F)(F)F)c1,N,9.348
CNc1cccc([OH+]CC(F)(F)F)c1,O,7.993

**CC(=O)NCS(N)(=O)=O**

ion formed,atom,proton affinity (eV)
CC(=[OH+])NCS(N)(=O)=O,O,9.136

**COC(=O)c1cccc(C(=O)NCC(C)=O)c1**

ion formed,atom,proton affinity (eV)
COC(=O)c1cccc(C(=[OH+])NCC(C)=O)c1,O,9.451
COC(=[OH+])c1cccc(C(=O)NCC(C)=O)c1,O,8.876
C[OH+]C(=O)c1cccc(C(=O)NCC(C)=O)c1,O,7.979

**C=CCC(=O)C=CC**

ion formed,atom,proton affinity (eV)
C=CCC(=[OH+])C=CC,O,9.129

**C=CC=NC(=O)O**

ion formed,atom,proton affinity (eV)
C=CC=[NH+]C(=O)O,N,9.266
C=CC=NC(O)=[OH+],O,8.674

-----

# Calculated isomers of C8H15B2N3O5 (isolated molecules, 298.15 K, ±1.2 kJ/mol)

isomer	relative enthalpy (kJ/mol)
OB(O)O[C@@H](c1cncn1B(O)O)[C@H]1CCNC1	0
OB(O)O[C@@H](c1cncn1B(O)O)[C@@H]1CCNC1	35

-----

**Reaction energies, computed (gas phase, 298.15 K, machine-learned potential, ±0.03 eV)**

reaction: type; ΔH (eV); ΔG (eV)
COCOC(=O)C(N)O → COCOC(=O)C(N)=O + [H][H]: loss of hydrogen from the alcohol; 0.216; -0.173
COCOC(=O)C(N)O + ClCl → COC(Cl)OC(=O)C(N)O + Cl: chlorination of a saturated carbon; -1.239; -1.231
COCOC(=O)C(N)O + O → COCO + NC(O)C(=O)O: hydrolysis of the C(=O)-O bond; 0.029; -0.010
COCOC(=O)C(N)O + C → COCOC(C)=O + NCO: exchange of groups with methane; 0.211; 0.072
COCOC(=O)C(N)O + C → CC(N)O + COCOC=O: exchange of groups with methane; 0.329; 0.228
COCOC(=O)C(N)O + ClCl → NC(O)C(=O)OCOCCl + Cl: chlorination of a saturated carbon; -1.286; -1.254
O=C=NCF + ClCl → O=C=NC(F)Cl + Cl: chlorination of a saturated carbon; -1.253; -1.211
+++
Back to the article.

I'm implementing a webserver using Koa. One of my request handlers needs to receive and store a large zip file. The file is NOT uploaded from a web page, but sent from another NodeJs application. Therefore it's not multipart encoded, but just applcation/octet-stream. How can I read such a file from the request?
I've noticed there is a request.socket object but I could not find any documentation on how to use it.
In other words I need the opposite to
this.body = fs.createReadStream(path);

Node.js works with CouchDB and Backbone.js, How json is being served?

(a data listing from elsewhere)
# Torsional profiles, calculated (gas phase, the rest relaxed at each angle, atoms numbered as in the SMILES, hydrogens last, ±0.1 kcal/mol)

## O/C=C/CBr

C2-C3-C4-Br5 angle (degrees): torsional energy (kcal/mol)
0: 2.3
30: 2.8
60: 2.8
90: 0.6
120: 0.1
150: 2.1
180: 4.4
210: 2.1
240: 0.1
270: 0.6
300: 2.8
330: 2.8

## C=C(C)n1cccc1

C1-C2-N4-C5 angle (degrees): torsional energy (kcal/mol)
0: 0.1
30: 0.2
60: 1.7
90: 3.2
120: 1.6
150: 0.1
180: 0.1
210: 0.1
240: 1.6
270: 3.2
300: 1.7
330: 0.2

## C=CC(C)(C)CC

C1-C2-C3-C4 angle (degrees): torsional energy (kcal/mol)
0: 0.0
30: 1.1
60: 2.6
90: 2.1
120: 0.9
150: 1.4
180: 2.2
210: 1.4
240: 0.9
270: 2.1
300: 2.6
330: 1.1

I am trying to build a test app for learning Node.js. I came from wordpress background and Apache has setup most of backend logics for me. But now, I have to build my own. I have a question about how to serve JSON files from server side to client side. What is the workflow -- Backbone.js handle all client side Data manipulation, send/save/get/fetch from couchDB, serve JSON object from NODE.js backend?
I am using Express Microframework for building HTTP server, installed the Cradle middleware for access CouchDB NoSQL database. I successfully posted the data from Client side HTML (Jade template engine) to the CouchDB Database/Document and able to retrieve those data back from Server through Cradle middleware. Things work out great. But it was all done by Backend.
I want to use Backbone.js for my client side Javascript. Backbone.js is looking for JSON object which send back from the HTTP server. Cradle Middleware is able to create JSON object but only send them directly to the Jade Template, I could use Jade syntax for loop to iterate over the data object but it still not meet what I want for Backbone.js handle all the data entry. I realize that I need to get JSON obj via ajax ( either a file generated by HTTP then send back to the client OR send straight object to the client ). Cradle Middleware could not do that.
I did more research on this questions. I tried CouchApp, it does what I need. Using the Backbone.js to handling all the data, send/save/fetch data from CouchDB database. But it is a running in CouchApp, it is not an Express Node.js workflow. ( Maybe I am wrong or just do not how it work )
I tried backbone-couchdb.js. I read through the Details and still do not know it is going to help me to get what I want. ( Maybe need more tutorial or code example ). I am still thinking that I need a Backbone CouchDB driver to connect those two and somehow serving them by NODE.js backend.
Is there anybody who could tell me about how JSON file is being served by Node.js, how backbone.js interact with data save/fetch/get from CouchDB? What is the best practice / workflow? Other good resources, code examples, useful tools?
Cradle Middleware is able to create JSON object but only send them directly to the Jade Template
This is incorrect. You can just send the json back without rendering a template.
function(req, res, next){
db.view('user/byUsername', { key: 'luke' }, function (err, doc) {
res.send(doc); // or res.json(doc);
